Monday, June 3, 2013

Monday Musings

To o' the morning on this Monday for some musings...

Walked around the yard this morning and was enjoying the miracle of spring once again.
Sugar snap peas
Starting to look pretty!
A lovely bush.  But the blossoms just.  plain.  stink.
I bought a knock-out rose for the first time.  It has settled into the soil nicely and is starting to knock me out with pretty flowers.  I should have bought one years ago... but I don't like roses much.  Why you ask?  Because I don't like thorns.  I finally decided I would get one because I like the flowers and would live with the thorns.  The symbolism and similarity to life is hard to miss.

Last night I was told I was just like "Mrs. Ratcliffe".  It was right after I did my (cough-cough) 60 sit ups in the boot camp bedroom.  We were laughing and joking around until I realized it was 9:12 and this someone should have brushed her teeth and washed her face and powered down in quietness already.  After two comments of encouragement I started to take action.  As she scurries away she's yelling, 'you're just like Mrs.  Ratcliffe!!!'.  Um.  Who is she?  She's this really bizarre substitute teacher we've had that goes from smiling and laughing to super-crabby in just a second.  I'm kind of the bipolar of mothers must be.

I have such a love-hate relationship with library materials.  Right now we are missing a 'Foxtrot' comic book.  I've swept the house til I could find it.  And I haven't.  The joy of finding it is unbelievable.  The irritation in not finding it is unbelievable.  Yes... a love-hate relationship.

Today is a red letter day in our household!  Sorta.  One year ago today we brought this little fella home.

I was not going to get attached.  I refused to hold him on the ride back to our house.  He was strictly to be an outside cat that came and went on his every whim.  He was here to simply amuse the children and catch mice.  And then I lost my resolve about day 1 1/2.  He was adorable and cute and funny and smart.  He never once had an accident.  He listens to the rules and so far has abided by them.  Only one chair is his.  Never-ever get on a counter.  Yes, he's really a great cat.  He loves a good cuddle.  He loves to follow me everywhere.  He and Lisi have a true sibling relationship.  It can be this:

Or this:

He's funny and sweet and I'm completely smitten.

+++
Mixtures of solids and their lowest-energy products at 0 K (calculated)

4 IrF3 + 3 Ce = 4 Ir + 3 CeF4   -3539 ± 40 kJ/mol
Rb2Te + Bi: no products of lower energy found
5 BiBr3 + 3 Pa = 2 Bi + 3 BiBr + 3 PaBr4   -1423 ± 40 kJ/mol
Ho2Se3 + Mo: no products of lower energy found
CaS + Ni: no products of lower energy found
OsSe2 + 3 Cu = Os + Cu3Se2   -32 ± 20 kJ/mol
ScBr3 + Nd = Sc + NdBr3   -131 ± 10 kJ/mol
AuBr3 + Nd = Au + NdBr3   -802 ± 10 kJ/mol
3 MnF4 + W = 3 MnF2 + WF6   -1064 ± 30 kJ/mol
NiO + Er2O3: no products of lower energy found

* * *

LaF3 + Pd: no products of lower energy found

Rb2O + 2 Li → 2 Rb + Li2O
Formation energies (eV): Rb2O -3.36; Li 0.00; Rb 0.00; Li2O -6.23.
ΔE = 2×(0.00) + 1×(-6.23) − 1×(-3.36) − 2×(0.00) = -2.87 ± 0.1 eV

Nd2Te3 + Cr2Te3: no products of lower energy found

PtTe2 + Ru → Pt + RuTe2
Formation energies (eV): PtTe2 -1.18; Ru 0.00; Pt 0.00; RuTe2 -1.31.
ΔE = 1×(0.00) + 1×(-1.31) − 1×(-1.18) − 1×(0.00) = -0.13 ± 0.15 eV

Rh2Se3 + Dy2Se3: no products of lower energy found

HfO2 + Cr: no products of lower energy found

-----

## MO2 in P4_2/mnm (No. 136): M = Hf, Os, Ir and Pt (calculated, ±0.03 eV per atom)

compound  a (Å)  c (Å)  volume per formula unit (Å³)  M–O distance (Å)  formation energy (eV per formula unit)
HfO2      4.825  3.221  37.5                          2.08              -11.48
OsO2      4.465  3.175  31.6                          1.94              -2.95
IrO2      4.474  3.146  31.5                          1.95              -2.59
PtO2      4.511  3.148  32.0                          1.97              -1.64

## ZPS in P2_1/c (No. 14): Z = Fe, Ru and Os (±0.03 eV/atom)

{"compound": "FePS", "a (Å)": "5.510", "b (Å)": "5.494", "c (Å)": "5.554", "β (°)": "111.2", "formation energy from the elements (eV/atom)": "-0.555"}
{"compound": "RuPS", "a (Å)": "5.708", "b (Å)": "5.738", "c (Å)": "5.775", "β (°)": "110.8", "formation energy from the elements (eV/atom)": "-0.655"}
{"compound": "OsPS", "a (Å)": "5.739", "b (Å)": "5.752", "c (Å)": "5.806", "β (°)": "110.7", "formation energy from the elements (eV/atom)": "-0.518"}

-----

# Mixtures of solids and their lowest-energy products at 0 K (calculated, machine-learned potential)

Dy2S3 + BeS: no products of lower energy found
YI3 + ZrI4: no products of lower energy found
CaS + Ba: no products of lower energy found
AgBr + PmBr3: no products of lower energy found
OsS2 + CdS: no products of lower energy found
FeBr3 + Sc → Fe + ScBr3   -4.75 ± 0.1 eV
Dy2S3 + Sb2S3: no products of lower energy found
3 TcO2 + 4 Eu → 3 Tc + 2 Eu2O3   -20.61 ± 0.3 eV
Sb2S3 + SnS: no products of lower energy found
Dy2Te3 + Sb2Te3: no products of lower energy found
+++
The page goes on here.

Ok.  I promise to not plaster our puddy-cat on the the pages of this blog again for a long while.

But before I leave, here's a funny picture I saw last night.  tee-hee.  Ever wondered what a cat looks like from underneath?

Now back to looking for that blasted book.  I won't rest til I find it.  Or until Mrs. Ratcliffe appears and tells the MYP to start looking...


  1. Oh thank Monday morning amusement is complete!

  2. I love the kitty photo on the rock, beautiful! And the underside, hilarious, thanks for the chuckle!! Happy summer!!

  3. Offer a reward for the one who finds it. However, I found a book months after it was lost, grrr.
